The Teacher Report: Teaching Fact vs. Opinion at Every Grade Level

In today’s society, with the rapid expansion of digital media and the overflow of information at our fingertips, it has become increasingly crucial for educators to help students develop critical thinking skills. One of the foundational aspects of critical thinking is being able to distinguish between fact and opinion. The Teacher Report aims to spotlight effective strategies for teaching students the difference between facts and opinions across all grade levels—ensuring future generations are well-equipped with this essential skill.

Elementary School: Building a Foundation

Next comes a table of results. The piece continues afterwards.
'''
Average voltages against K, lowest structures at 0 K (calculated, ±0.12 V)

composition without K  step          K per unit of it  voltage against K metal (V)
VF4                    VF4 to KVF4   0 to 1            4.84
WF6                    WF6 to K3WF6  0 to 3            2.64

-----

# InGaAs2 polymorphs (calculated, from a machine-learned potential, ±7 meV/atom)

1) P-4m2, 100.0 Å³ per formula unit, energy above the lowest 0 meV/atom
   In: 4 As at 2.60 Å
   Ga: 4 As at 2.47 Å
   As: 2 Ga at 2.47 Å, 2 In at 2.60 Å
2) R3m, 100.4 Å³ per formula unit, energy above the lowest 9 meV/atom
   In: 4 As at 2.57–2.62 Å
   Ga: 4 As at 2.44–2.51 Å
   As: 1 Ga at 2.44 Å, 3 In at 2.57 Å
   As: 3 Ga at 2.51 Å, 1 In at 2.62 Å

---

# InGe3 polymorphs (±0.6 kcal/mol)

1) Pm-3m, 81.0 Å³ per formula unit, energy above the lowest 0.3 kcal/mol; a = 4.327 Å
   In (0.500, 0.500, 0.500): 12 Ge at 3.06 Å
   Ge (0.000, 0.000, 0.500): 4 In at 3.06 Å

2) I4/mmm, 81.0 Å³ per formula unit, energy above the lowest 0.0 kcal/mol; a = 4.159 Å, c = 9.362 Å
   In (0.500, 0.500, 0.500): 12 Ge at 2.94–3.13 Å
   Ge (0.500, 0.000, 0.750): 4 In at 3.13 Å
   Ge (0.500, 0.500, 0.000): 4 In at 2.94 Å

3) Fm-3m, 80.6 Å³ per formula unit, energy above the lowest 1.2 kcal/mol; a = 6.857 Å
   In (0.500, 0.000, 0.500): 8 Ge at 2.97 Å
   Ge (0.250, 0.750, 0.750): 4 In at 2.97 Å
   Ge (0.000, 0.000, 0.500): no near neighbours

---

# InH3O3 polymorphs (±1.1 kcal/mol)

A) P1, 62.8 Å³ per formula unit, relative energy 8.3 kcal/mol
   In: 6 O at 2.05–2.39 Å
   H: 1 O at 0.97–1.01 Å
   O: 0 to 2 H at 0.97–1.01 Å, 2 In at 2.05–2.39 Å

B) P1, 62.2 Å³ per formula unit, relative energy 12.4 kcal/mol
   In: 6 O at 2.03–2.45 Å
   H: 1 O at 0.98–1.03 Å
   O: 0 to 2 H at 0.98–1.03 Å, 2 In at 2.03–2.45 Å

C) R-3, 62.4 Å³ per formula unit, relative energy 0.0 kcal/mol
   In: 6 O at 2.14–2.18 Å
   H: 1 O at 0.98 Å
   O: 1 H at 0.98 Å, 2 In at 2.14–2.18 Å

-----

Crystal structures (computed, ±1.2 kcal/mol per atom)

FeOF
Space group Pm (No. 6), 36 atoms in the conventional cell
Cell: a = 9.211 Å, b = 3.031 Å, c = 13.840 Å, β = 90.01 °
Fe ×1 at 0.9866 0.5000 0.9931; neighbours 2 O at 1.87 Å, 4 F at 1.99–2.09 Å
Fe ×1 at 0.9824 0.5000 0.3288; neighbours 3 O at 1.89 Å, 3 F at 2.06–2.10 Å
Fe ×1 at 0.9874 0.5000 0.6599; neighbours 4 O at 1.90–1.95 Å, 2 F at 2.13 Å
Fe ×1 at 0.7411 0.0000 0.1835; neighbours 3 O at 1.88 Å, 3 F at 2.07–2.12 Å
Fe ×1 at 0.7717 0.0000 0.4970; neighbours 3 O at 1.87–1.90 Å, 3 F at 2.08–2.10 Å
Fe ×1 at 0.7726 0.0000 0.8274; neighbours 3 O at 1.87–1.93 Å, 3 F at 2.05–2.12 Å
Fe ×1 at 0.4899 0.5000 0.3255; neighbours 3 O at 1.89 Å, 3 F at 2.03–2.10 Å
Fe ×1 at 0.4832 0.5000 0.9960; neighbours 3 O at 1.89 Å, 3 F at 2.06–2.12 Å
Fe ×1 at 0.4834 0.5000 0.6605; neighbours 3 O at 1.89 Å, 3 F at 2.04–2.11 Å
Fe ×1 at 0.2721 0.0000 0.1647; neighbours 3 O at 1.88 Å, 3 F at 2.09 Å
Fe ×1 at 0.2405 0.0000 0.5163; neighbours 3 O at 1.89 Å, 3 F at 2.09–2.11 Å
Fe ×1 at 0.2744 0.0000 0.8278; neighbours 3 O at 1.88 Å, 3 F at 2.03–2.14 Å
O ×1 at 0.9062 0.0000 0.2638; neighbours 3 Fe at 1.88 Å
O ×1 at 0.8980 0.0000 0.6025; neighbours 3 Fe at 1.87–1.90 Å
O ×1 at 0.9009 0.0000 0.9380; neighbours 3 Fe at 1.87–1.93 Å
O ×1 at 0.8538 0.5000 0.7689; neighbours 3 Fe at 1.87–1.95 Å
O ×1 at 0.8484 0.5000 0.4319; neighbours 3 Fe at 1.89 Å
O ×1 at 0.6471 0.5000 0.2357; neighbours 3 Fe at 1.89–1.91 Å
O ×1 at 0.3948 0.0000 0.2734; neighbours 3 Fe at 1.88 Å
O ×1 at 0.4036 0.0000 0.9341; neighbours 3 Fe at 1.89 Å
'''
Back to the piece.

At the elementary level, it is imperative to build a strong foundation for understanding facts and opinions from an early age. Teachers can implement age-appropriate activities such as sorting statements into categories or play games like “Fact or Fiction.” Engaging students in fun and interactive ways will help solidify their understanding of the distinction between facts and opinions.

Middle School: Critical Skills Development

As students progress into middle school, their learning should evolve alongside their cognitive skills. Encouraging active reading exercises will enable students to analyze written material and develop a clear understanding of presented concepts. Creating opportunities for debate in class can also help them practice distinguishing between facts and opinions while applying their critical thinking abilities.

High School: Applying Lessons in Complex Situations

At the high school level, diving further into complex topics requires a solid foundation in differentiating between facts and opinions. Students can participate in Socratic seminars where they discuss open-ended questions—the process helps them express and analyze differing points of view while relying on evidence. Additionally, assigning research projects that involve evaluating various sources will prompt them to critically assess information before forming their own conclusions.

Post-Secondary Education: Fact-Based Argumentation

~~~
# Reactions of MnCl2 with chlorides of the alkali metals (computed, ±5 kJ/mol)

element	reaction	energy per formula unit of product (kJ/mol)
Li	2 LiCl + MnCl2 -> Li2MnCl4	-2
Na	2 NaCl + MnCl2 -> Na2MnCl4	-1
Rb	2 RbCl + MnCl2 -> Rb2MnCl4	-34
Cs	2 CsCl + MnCl2 -> Cs2MnCl4	-51

* * *

# Reactions of MnCl2 with chlorides of the alkali metals (±4 kJ/mol)

| element | reaction | energy per formula unit of product (kJ/mol) |
| --- | --- | --- |
| Na | NaCl + MnCl2 = NaMnCl3 | 0 |
| K | KCl + MnCl2 = KMnCl3 | -19 |
| Rb | RbCl + MnCl2 = RbMnCl3 | -25 |
| Cs | CsCl + MnCl2 = CsMnCl3 | -43 |

* * *

# Reactions of MnF4 with fluorides of the alkali metals (±1.5 kcal/mol)

| element | reaction | reaction energy per formula unit formed (kcal/mol) |
| --- | --- | --- |
| Li | 2 LiF + MnF4 → Li2MnF6 | -24 |
| K | 2 KF + MnF4 → K2MnF6 | -55 |
| Rb | 2 RbF + MnF4 → Rb2MnF6 | -62 |
| Cs | 2 CsF + MnF4 → Cs2MnF6 | -66 |

* * *

# Reactions of MnF4 with fluorides of the alkali metals (±1.8 kcal/mol)

element: Li, Rb, Cs
reaction: 3 LiF + MnF4 ⟶ Li3MnF7, 3 RbF + MnF4 ⟶ Rb3MnF7, 3 CsF + MnF4 ⟶ Cs3MnF7
reaction energy per formula unit formed (kcal/mol): -8, -62, -68
change in volume (%): 19.4, -2.1, -2.0
~~~
(end of the data)

In post-secondary education, there is an increased emphasis on fact-based argumentation in disciplines such as law, science, or journalism. College instructors must ensure that having an educated debate relies on factual information by teaching citation techniques and ways to evaluate sources. Organizing workshops and providing resources about identifying biases, spotting misinformation, or recognizing logical fallacies will further strengthen students’ fact-checking skills.

Lifelong Impact of Teaching Fact vs. Opinion

Educational professionals must underline the importance of critical thinking skills in teaching fact vs. opinion at every stage of learning. These abilities are the key to fostering an open-minded and liberated society that values truth, evidence-based arguments, and civil discourse. The Teacher Report challenges educators to prioritize teaching fact vs. opinion across various grade levels, thus empowering future generations with the tools they need to navigate this increasingly complex world.